Worship. Serve. Grow.

Homilies (Page 54)

Heroes of the Faith

Hebrews 11:29-12:2
One of the books I remember enjoying as a child sits on a bookshelf in my home today. It is called 100 Greatest Sports Heroes. Now this book is quite dated, as you can imagine, and the heroes listed in it sadly include only a very few women and only a very few African Americans. It purports to present men and women of achievement selected by sports writers from around the country from all of the popular sports of the day…

We See Things the Way We Are

Luke 12:32-40, Hebrews 11:1-3, 8-16
Mary and I tend to do most of our grocery shopping at three stores: Lowe’s, Food Lion, Harris-Teeter. We live near Route 55, over in Apex and those three stores are right there on 55. We use them for different reasons. I love the pretzels at Lowe’s. When I’m out of pretzels I’m off to Lowe’s…

Family Systems

Luke 12:13-21
A few years ago, I joined a couple of other priests from our diocese and worked with a consultant for a couple of years learning about what is referred to as family systems theory. There is a rabbi, Rabbi Edwin Friedman, who has taken a lot of what we’ve learned of family systems theory and put together a book called Generation to Generation to help clergy to understand congregational life…

Lord, Teach US to Pray

Luke 11:1-13
I returned home the middle of last week, from Groton, Connecticut where I was with my daughter Elizabeth. I think I shared with you a couple of weeks ago that Elizabeth and her husband Danny live in Groton where he’s in the Navy at a submarine base. He’s what is referred to in the Navy as a “nuke.” He’s been trained in nuclear energy. All these subs are powered by nuclear power…

Be Do or Do Be?

Luke 10:38-42
Writing this homily was like a reawakening for me. I hate to admit it, but I had forgotten a wonderful lesson that I had learned twelve years ago. And what was that lesson? Well let me explain it this way by taking it back to the year 2001. I was going through the formation process to see whether I wanted to become a priest or a deacon…

Look to the Side of the Road

Luke 10:25-37
In my first year of seminary, many, many, many years ago, my class began each day with meditation. We gathered in a small chapel and the spiritual director of the seminary led us through this meditation. It was a meditation that’s based on what’s referred to as the spiritual exercise of Saint Ignatius, sometimes referred to as Ignatian Spirituality…

Unrelated to the text above, simulation data:
Polymorphs of Li2V2O5F2 (computed, ±7 kJ/mol)

A) Cc, 125.3 Å³ per formula unit, relative energy 0.0 kJ/mol; a = 12.495 Å, b = 7.058 Å, c = 6.750 Å, β = 122.6 °
   Li: 2 to 3 F at 1.83–2.05 Å, 1 to 3 O at 1.96–2.20 Å
   V: 4 to 5 O at 1.61–2.29 Å, 1 to 2 F at 1.97–2.33 Å
   O: 1 to 2 V at 1.61–2.29 Å, 0 to 2 Li at 1.96–2.20 Å
   F: 2 to 3 Li at 1.83–2.05 Å, 1 to 2 V at 1.97–2.33 Å

B) P-1, 140.3 Å³ per formula unit, relative energy 37.9 kJ/mol; a = 5.533 Å, b = 5.967 Å, c = 9.749 Å, α = 75.8 °, β = 85.9 °, γ = 64.1 °
   Li: 1 to 2 F at 1.81–1.94 Å, 2 to 4 O at 1.98–2.11 Å
   V: 4 O at 1.60–2.00 Å, 1 F at 1.84–1.93 Å, 1 V at 2.81 Å
   O: 1 to 2 V at 1.60–2.00 Å, 1 to 2 Li at 1.98–2.11 Å
   F: 1 to 2 Li at 1.81–1.94 Å, 1 V at 1.84–1.93 Å

* * *

Polymorphs of Li3V4O11F (±7 meV/atom)

A) P1, 202.2 Å³ per formula unit, relative energy 0 meV/atom; a = 4.891 Å, b = 4.897 Å, c = 9.596 Å, α = 95.4 °, β = 94.1 °, γ = 117.0 °
   Li: 3 to 6 O at 1.87–2.45 Å, 0 to 1 F at 1.88 Å
   V: 5 to 6 O at 1.64–2.37 Å, 0 to 1 F at 2.06–2.10 Å, 0 to 2 V at 2.79–2.81 Å
   O: 2 V at 1.64–2.37 Å, 0 to 2 Li at 1.87–2.45 Å
   F: 1 Li at 1.88 Å, 2 V at 2.06–2.10 Å
B) P1, 201.9 Å³ per formula unit, relative energy 6 meV/atom; a = 4.916 Å, b = 4.947 Å, c = 8.911 Å, α = 93.2 °, β = 91.8 °, γ = 110.8 °
   Li: 5 to 6 O at 1.89–2.44 Å, 0 to 1 F at 1.92 Å
   V: 5 to 6 O at 1.65–2.31 Å, 0 to 1 F at 2.09 Å
   O: 2 V at 1.65–2.31 Å, 1 to 2 Li at 1.89–2.44 Å
   F: 1 Li at 1.92 Å, 2 V at 2.09 Å
C) P1, 214.5 Å³ per formula unit, relative energy 8 meV/atom; a = 5.140 Å, b = 5.209 Å, c = 8.226 Å, α = 88.0 °, β = 84.4 °, γ = 78.1 °
   Li: 5 to 6 O at 1.90–2.48 Å, 0 to 1 F at 1.96 Å
   V: 4 to 6 O at 1.61–2.59 Å, 0 to 1 F at 2.05–2.18 Å
   O: 1 to 2 V at 1.61–2.59 Å, 1 to 2 Li at 1.90–2.48 Å
   F: 1 Li at 1.96 Å, 2 V at 2.05–2.18 Å

* * *

Crystal structures (±3 kJ/mol per atom)

### VF4
Space group Immm (No. 71), 20 atoms in the conventional cell
Cell: a = 3.820 Å, b = 7.927 Å, c = 9.023 Å
V ×4 at 0.5000 0.8018 0.0000
F ×4 at 0.5000 0.6900 0.5000
F ×8 at 0.0000 0.8225 0.6542
F ×4 at 0.5000 0.0000 0.1286
Volume 68.3 Å³ per formula unit, formation energy -1375 kJ/mol

---

### KNaCu3S3O13
Space group C2/c (No. 15), 168 atoms in the conventional cell
Cell: a = 18.380 Å, b = 9.331 Å, c = 14.316 Å, β = 114.17 °
K ×8 at 0.8068 0.2564 0.8718
Na ×8 at 0.6753 0.2323 0.5459
Cu ×8 at 0.5834 0.7447 0.2954
Cu ×8 at 0.4834 0.5266 0.6382
Cu ×8 at 0.4825 0.9811 0.8437
S ×8 at 0.5023 0.7514 0.0167
S ×8 at 0.1546 0.9543 0.2933
S ×8 at 0.3440 0.0319 0.1302
O ×8 at 0.8311 0.8895 0.6857
O ×8 at 0.6179 0.6039 0.8599
O ×8 at 0.0427 0.6456 0.0651
O ×8 at 0.5974 0.9404 0.9157
O ×8 at 0.5563 0.6759 0.4560
O ×8 at 0.2295 0.6034 0.4320
O ×8 at 0.4530 0.3516 0.0185
O ×8 at 0.3766 0.9179 0.7374
O ×8 at 0.4376 0.8265 0.3954
O ×8 at 0.6704 0.1253 0.8718
O ×4 at 0.5000 0.3991 0.7500
O ×8 at 0.2703 0.3852 0.1881
O ×8 at 0.9010 0.0650 0.8161
O ×4 at 0.5000 0.8899 0.2500
Volume 280.0 Å³ per formula unit, formation energy -3198 kJ/mol

* * *

Crystal structures (±1.2 kcal/mol per atom)

LiVF5
Space group P2_1/c (No. 14), 28 atoms in the conventional cell
Cell: a = 5.476 Å, b = 8.374 Å, c = 9.144 Å, β = 126.40 °
Li ×4 at 0.1919 0.9804 0.3300; neighbours 5 F at 1.87–2.04 Å
V ×4 at 0.5696 0.3613 0.4244; neighbours 6 F at 1.76–1.96 Å
F ×4 at 0.6081 0.5937 0.4464; neighbours 2 V at 1.96 Å
F ×4 at 0.5316 0.1426 0.4380; neighbours 1 V at 1.86 Å, 2 Li at 2.01 Å

Like Lambs into the Midst of Wolves

Luke 10:1-11, 16-20
Well it has been an interesting couple of weeks that we’ve had in the United States of America, hasn’t it? We have seen laws made and laws repealed. In North Carolina we have seen bills passed, bills not passed, protesters arrested, protesters not arrested. In my office I have spoken to people delighted with what is happening in North Carolina and I have spoken with people who are grieving over those same issues…


Galatians 5:1,13-25
As I was gathering some thoughts about today’s readings last week I found myself focusing on our epistle reading for today which we will pretend Mary just read. I was focusing on the letter to the Galatians and also on the upcoming Independence Day holiday. I started thinking about the many connotations that these words freedom and liberty have taken on…

Episcopal Farmworker Ministry Mission

lauren-kilbourn120Rev. Lauren Kilbourn,
Homily, June 23, 2013

Buenos Dias amigos de Cristo. I bring you greetings from Father Tony Rojas and the Episcopal Farmworker Ministry where we were this week. And glad tidings as we celebrate not only this fifth Sunday of Pentecost but the 50th anniversary of the Detroit Freedom March, and also the baptisms of Annabel, Madison, Daniel, and Marley at today’s 9:00 service…

Go Out to the Edge

Luke 7:36-8:3
I want to share some thoughts with you, particularly on that Gospel reading we just heard. The Gospel reading really spoke to me this past week. If I can do some name dropping: yesterday was the ordination of Ann Hodges-Copple as our new Bishop Suffragan, and our Presiding Bishop, Katharine Jefferts-Schori was the principal consecrator…